# Given
~~~
## Crystal structures (computed, ±5 kJ/mol per atom)

### Zr2Ni3Si7
Space group I4mm (No. 107), 24 atoms in the conventional cell
Cell: a = 3.869 Å, c = 23.179 Å
Zr ×2 at 0.5000 0.5000 0.3576; neighbours 12 Si at 2.86–3.09 Å, 4 Ni at 3.18 Å, 4 Zr at 3.87 Å
Zr ×2 at 0.0000 0.0000 0.1497; neighbours 9 Si at 2.93–3.39 Å, 8 Ni at 2.97–3.00 Å, 4 Zr at 3.87 Å
Si ×4 at 0.0000 0.5000 0.4519; neighbours 3 Si at 2.35 Å, 2 Zr at 2.92 Å
Si ×4 at 0.5000 0.0000 0.0535; neighbours 2 Ni at 2.21 Å, 1 Si at 2.35 Å, 2 Zr at 2.95 Å
Si ×2 at 0.0000 0.0000 0.3936; neighbours 5 Si at 2.26–2.36 Å, 4 Zr at 2.86 Å
Si ×2 at 0.5000 0.5000 0.1954; neighbours 5 Ni at 2.23–2.30 Å, 4 Zr at 2.93 Å
Si ×2 at 0.0000 0.0000 0.2960; neighbours 4 Ni at 2.22 Å, 1 Si at 2.26 Å, 5 Zr at 3.09–3.39 Å
Ni ×4 at 0.0000 0.5000 0.2488; neighbours 4 Si at 2.22–2.30 Å, 4 Ni at 2.74 Å, 4 Zr at 3.00–3.18 Å
Ni ×2 at 0.5000 0.5000 0.0993; neighbours 5 Si at 2.21–2.23 Å, 4 Zr at 2.97 Å
Volume 173.5 Å³ per formula unit, formation energy −456 kJ/mol

---

### LiVP3O9
Space group P2_12_12_1 (No. 19), 56 atoms in the conventional cell
Cell: a = 8.352 Å, b = 8.571 Å, c = 8.647 Å
Li ×4 at 0.1508 0.3607 0.8825; neighbours 6 O at 2.02–2.41 Å
V ×4 at 0.1296 0.6428 0.6585; neighbours 6 O at 2.10–2.15 Å
P ×4 at 0.0263 0.1806 0.1832; neighbours 4 O at 1.48–1.59 Å
P ×4 at 0.1888 0.0200 0.6903; neighbours 4 O at 1.48–1.60 Å
P ×4 at 0.2027 0.6947 0.0596; neighbours 4 O at 1.48–1.60 Å
O ×4 at 0.0408 0.7290 0.1525; neighbours 2 P at 1.58–1.60 Å
O ×4 at 0.0898 0.8871 0.6356; neighbours 1 P at 1.48 Å, 1 Li at 2.03 Å, 1 V at 2.13 Å
O ×4 at 0.1080 0.6265 0.4157; neighbours 1 P at 1.48 Å, 1 Li at 2.04 Å, 1 V at 2.11 Å
O ×4 at 0.1257 0.1153 0.8211; neighbours 1 P at 1.49 Å, 1 V at 2.15 Å, 1 Li at 2.18 Å
O ×4 at 0.1277 0.3083 0.1199; neighbours 1 P at 1.49 Å, 1 V at 2.10 Å, 1 Li at 2.11 Å
O ×4 at 0.1368 0.0381 0.2345; neighbours 2 P at 1.59 Å
O ×4 at 0.1600 0.6412 0.9027; neighbours 1 P at 1.48 Å, 1 V at 2.13 Å, 1 Li at 2.41 Å
O ×4 at 0.1886 0.4028 0.6557; neighbours 1 P at 1.49 Å, 1 Li at 2.02 Å, 1 V at 2.12 Å
O ×4 at 0.2260 0.1329 0.5479; neighbours 2 P at 1.60 Å
Volume 154.8 Å³ per formula unit, formation energy −3401 kJ/mol

---

### Nb9PO25
Space group C2 (No. 5), 70 atoms in the conventional cell
Cell: a = 21.995 Å, b = 3.831 Å, c = 15.551 Å, β = 135.00 °
Nb ×4 at 0.3864 0.4916 0.7183; neighbours 6 O at 1.76–2.27 Å
Nb ×4 at 0.6681 0.0035 0.0545; neighbours 6 O at 1.76–2.27 Å
Nb ×4 at 0.6106 0.4915 0.8288; neighbours 6 O at 1.82–2.23 Å
Nb ×4 at 0.7818 0.0030 0.3924; neighbours 6 O at 1.82–2.23 Å
Nb ×2 at 0.5000 0.5520 0.5000; neighbours 6 O at 1.77–2.06 Å
P ×2 at 0.5000 0.7477 0.0000; neighbours 4 O at 1.53 Å
O ×4 at 0.3549 0.0053 0.7003; neighbours 3 Nb at 1.94–2.23 Å
O ×4 at 0.6547 0.4899 0.0096; neighbours 3 Nb at 1.94–2.23 Å
O ×4 at 0.4528 0.9675 0.0203; neighbours 1 P at 1.53 Å, 1 Nb at 2.02 Å
O ×4 at 0.4325 0.5279 0.8853; neighbours 1 P at 1.53 Å, 1 Nb at 2.02 Å
O ×4 at 0.2826 0.0065 0.7941; neighbours 2 Nb at 1.76–2.15 Å
O ×4 at 0.4885 0.4883 0.7710; neighbours 2 Nb at 1.76–2.15 Å
O ×2 at 0.0000 0.5137 0.5000; neighbours 2 Nb at 1.77–2.06 Å
O ×4 at 0.6116 0.9904 0.8638; neighbours 3 Nb at 1.98–2.27 Å
O ×4 at 0.7478 0.5048 0.3595; neighbours 3 Nb at 1.98–2.27 Å
O ×4 at 0.4484 0.5000 0.3315; neighbours 2 Nb at 1.82–2.00 Å
O ×4 at 0.1170 0.0034 0.5654; neighbours 2 Nb at 1.82–2.00 Å
O ×4 at 0.7793 0.9818 0.1032; neighbours 2 Nb at 1.83–1.99 Å
O ×4 at 0.6762 0.5130 0.4555; neighbours 2 Nb at 1.83–1.99 Å
~~~

# Exercise
Starting at the line with "### LiVP3O9", write out the rest of the lines further up.

# Solution
### LiVP3O9
Space group P2_12_12_1 (No. 19), 56 atoms in the conventional cell
Cell: a = 8.352 Å, b = 8.571 Å, c = 8.647 Å
Li ×4 at 0.1508 0.3607 0.8825; neighbours 6 O at 2.02–2.41 Å
V ×4 at 0.1296 0.6428 0.6585; neighbours 6 O at 2.10–2.15 Å
P ×4 at 0.0263 0.1806 0.1832; neighbours 4 O at 1.48–1.59 Å
P ×4 at 0.1888 0.0200 0.6903; neighbours 4 O at 1.48–1.60 Å
P ×4 at 0.2027 0.6947 0.0596; neighbours 4 O at 1.48–1.60 Å
O ×4 at 0.0408 0.7290 0.1525; neighbours 2 P at 1.58–1.60 Å
O ×4 at 0.0898 0.8871 0.6356; neighbours 1 P at 1.48 Å, 1 Li at 2.03 Å, 1 V at 2.13 Å
O ×4 at 0.1080 0.6265 0.4157; neighbours 1 P at 1.48 Å, 1 Li at 2.04 Å, 1 V at 2.11 Å
O ×4 at 0.1257 0.1153 0.8211; neighbours 1 P at 1.49 Å, 1 V at 2.15 Å, 1 Li at 2.18 Å
O ×4 at 0.1277 0.3083 0.1199; neighbours 1 P at 1.49 Å, 1 V at 2.10 Å, 1 Li at 2.11 Å
O ×4 at 0.1368 0.0381 0.2345; neighbours 2 P at 1.59 Å
O ×4 at 0.1600 0.6412 0.9027; neighbours 1 P at 1.48 Å, 1 V at 2.13 Å, 1 Li at 2.41 Å
O ×4 at 0.1886 0.4028 0.6557; neighbours 1 P at 1.49 Å, 1 Li at 2.02 Å, 1 V at 2.12 Å
O ×4 at 0.2260 0.1329 0.5479; neighbours 2 P at 1.60 Å
Volume 154.8 Å³ per formula unit, formation energy −3401 kJ/mol

---

### Nb9PO25
Space group C2 (No. 5), 70 atoms in the conventional cell
Cell: a = 21.995 Å, b = 3.831 Å, c = 15.551 Å, β = 135.00 °
Nb ×4 at 0.3864 0.4916 0.7183; neighbours 6 O at 1.76–2.27 Å
Nb ×4 at 0.6681 0.0035 0.0545; neighbours 6 O at 1.76–2.27 Å
Nb ×4 at 0.6106 0.4915 0.8288; neighbours 6 O at 1.82–2.23 Å
Nb ×4 at 0.7818 0.0030 0.3924; neighbours 6 O at 1.82–2.23 Å
Nb ×2 at 0.5000 0.5520 0.5000; neighbours 6 O at 1.77–2.06 Å
P ×2 at 0.5000 0.7477 0.0000; neighbours 4 O at 1.53 Å
O ×4 at 0.3549 0.0053 0.7003; neighbours 3 Nb at 1.94–2.23 Å
O ×4 at 0.6547 0.4899 0.0096; neighbours 3 Nb at 1.94–2.23 Å
O ×4 at 0.4528 0.9675 0.0203; neighbours 1 P at 1.53 Å, 1 Nb at 2.02 Å
O ×4 at 0.4325 0.5279 0.8853; neighbours 1 P at 1.53 Å, 1 Nb at 2.02 Å
O ×4 at 0.2826 0.0065 0.7941; neighbours 2 Nb at 1.76–2.15 Å
O ×4 at 0.4885 0.4883 0.7710; neighbours 2 Nb at 1.76–2.15 Å
O ×2 at 0.0000 0.5137 0.5000; neighbours 2 Nb at 1.77–2.06 Å
O ×4 at 0.6116 0.9904 0.8638; neighbours 3 Nb at 1.98–2.27 Å
O ×4 at 0.7478 0.5048 0.3595; neighbours 3 Nb at 1.98–2.27 Å
O ×4 at 0.4484 0.5000 0.3315; neighbours 2 Nb at 1.82–2.00 Å
O ×4 at 0.1170 0.0034 0.5654; neighbours 2 Nb at 1.82–2.00 Å
O ×4 at 0.7793 0.9818 0.1032; neighbours 2 Nb at 1.83–1.99 Å
O ×4 at 0.6762 0.5130 0.4555; neighbours 2 Nb at 1.83–1.99 Å